Powder Diffraction-Thin Film
Powder and Thin film studies with X-ray diffraction methods
The X-ray powder diffraction technique (XRD) is used for the crystallographic study and characterization of polycrystalline materials of laboratory, industrial, geological, archaeological and pharmaceutical origin. Three diffractometers are available for polycrystalline samples and thin film characterizations. The materials are studied by using flat sample holders in D500-SIEMENS and Smart Lab Rigaku Diffractometers by applying the Bragg Brentano focusing geometry or using the Debye-Scherrer geometry with the Rigaku R-axis SPIDER single crystal diffractometer. The diffractograms in the last case is recorded on an Image Plate as 2D images (Debye-Scherrer rings). The SIEMENS D500 diffractometer was a key facility for the former Institute of Materials Science as its access was open to all users, an administration status which is still valid in the new Institute and the laboratory continues to offer its services to all the scientists and students of NCSR “Demokritos” and also to scientists from other research centers and Universities. During the 32 years of operation (it was installed at the end of 1989) approximately 100.000 samples have been measured. The XRD diagrams are analyzed using the Rietveld method for a complete crystallographic study of the sample under study or using database standards, for the identification of the crystalline phases contained in the studied sample. Almost all the studies in the area of powder diffraction have been done in collaboration with other groups of the Institute or with colleagues from Greek Universities or other Research Centers. The Rietveld method has been applied first for the study of hard-magnetic alloy materials in collaboration with the Pemanent Magnets, Magnetic Recording And Thermoelectrics Group. As an example we mention, the correct space group assignment to the structure of the hard magnetic phase Nd3 (Fe ,Ti)29 as a result of Rietveld analysis on X-ray diffraction data obtained with a conventional source [J. Μ. Μ. Μ 146 (1995) 335-345, doi:10.1016/0304-8853(94)01694-1 ]. The application of Rietveld-refinement method also on high-resolution Neutron Powder Diffraction data at room temperature for the parent and the nitrided compound [J. Phys.-Cond. Το Matter 15 (2003) 7953-7979, doi:10.1088/0953-8984/15/46/013 from our group gave an unambiguously determination of the space group and the calculated high-precision crystal structure parameters are used for the calculation of the corresponding Wigner-Size cell of each crystallographic site. The calculation of the polyhedral configuration of each site which is based on the nearest neighbours is a useful tool for comparative physical properties studies of structurally similar compounds.

[calculated results, not part of this piece]
____________
Crystal structure (computed, ±3 kJ/mol per atom)

Fe6O7F5
Space group C2 (No. 5), 36 atoms in the conventional cell
Cell: a = 6.750 Å, b = 6.347 Å, c = 8.908 Å, β = 90.27 °
Fe ×4 at 0.4894 0.5055 0.1726
Fe ×2 at 0.0000 0.9731 0.5000
Fe ×4 at 0.0344 0.5103 0.3247
Fe ×2 at 0.0000 0.5022 0.0000
O ×4 at 0.6852 0.4992 0.6656
O ×4 at 0.0057 0.6985 0.1546
O ×2 at 0.0000 0.6822 0.5000
O ×4 at 0.0046 0.3096 0.1564
F ×4 at 0.7030 0.4974 0.3321
F ×4 at 0.6915 0.5041 0.0031
F ×2 at 0.0000 0.2933 0.5000
Volume 190.8 Å³ per formula unit, formation energy -3363 kJ/mol

Polymorphs of Fe3OF7 (±7 kJ/mol)

a) Cc, 144.3 Å³ per formula unit, relative energy 1.4 kJ/mol
   Fe: 1 O at 1.89–1.96 Å, 5 F at 1.90–2.12 Å
   O: 3 Fe at 1.89–1.96 Å
   F: 2 to 3 Fe at 1.90–2.12 Å
b) R3m, 138.1 Å³ per formula unit, relative energy 0.0 kJ/mol
   Fe: 1 O at 1.91 Å, 5 F at 1.93–2.10 Å
   O: 3 Fe at 1.91 Å
   F: 2 to 3 Fe at 1.93–2.10 Å

Lowest-energy products of mixtures of solids, 0 K

FeF3 + AuF3: no products of lower energy found

CoBr2 + 2 K = Co + 2 KBr
Formation energies (kcal/mol): CoBr2 -48.4; K 0.0; Co 0.0; KBr -92.5.
ΔE = 1×(0.0) + 2×(-92.5) − 1×(-48.4) − 2×(0.0) ≈ -137 ± 2 kcal/mol

3 PtF4 + 4 Ir = 3 Pt + 4 IrF3
Formation energies (kcal/mol): PtF4 -144.51; Ir 0.00; Pt 0.00; IrF3 -129.98.
ΔE = 3×(0.00) + 4×(-129.98) − 3×(-144.51) − 4×(0.00) ≈ -86 ± 9 kcal/mol

MnO + Nd2O3: no products of lower energy found

Bond lengths by coordination number

bond,neighbours,"average length, median (Å)","average length, middle 80% (Å)",crystals,example
Fe–F,6,1.95,1.92–2.07,431,Fe4OF7
Ru–F,6,1.99,1.85–2.01,49,Rb2KRuF6
Os–F,6,1.89,1.83–2.03,8,K3OsF6

-----

# Relaxed crystal structure (calculated, ±3 kJ/mol per atom)

### BiOF
Space group P4/nmm (No. 129), 6 atoms in the conventional cell, origin choice 2
Cell: a = 3.704 Å, c = 6.189 Å
Bi ×2 at 0.2500 0.2500 0.7916
O ×2 at 0.2500 0.7500 0.0000
F ×2 at 0.7500 0.7500 0.6558
Volume 42.5 Å³ per formula unit, formation energy -516 kJ/mol

# Mixtures of solids and their lowest-energy products at 0 K

BiF3 + BeF2: no products of lower energy found

Sb2S3 + Sm2S3: no products of lower energy found

IrBr3 + BBr3: no products of lower energy found

PmN + Cr: no products of lower energy found

CrCl3 + FeCl2: no products of lower energy found

4 TlCl3 + 3 Sn -> 2 SnCl2 + 2 TlCl + Tl2SnCl6
Formation energies (kJ/mol): TlCl3 -313.2; Sn 0.0; SnCl2 -334.0; TlCl -202.5; Tl2SnCl6 -1039.0.
ΔE = 2×(-334.0) + 2×(-202.5) + 1×(-1039.0) − 4×(-313.2) − 3×(0.0) ≈ -859 ± 40 kJ/mol

# Crystal structures of Bi4O5F2 (±1.7 kcal/mol)

1) Pnma, 167.1 Å³ per formula unit, energy above the lowest 0.9 kcal/mol; a = 8.863 Å, b = 8.180 Å, c = 9.221 Å
   Bi: 2 to 4 O at 2.10–2.89 Å, 0 to 2 F at 2.18–2.60 Å
   O: 2 to 3 Bi at 2.10–2.89 Å
   F: 1 to 3 Bi at 2.18–2.60 Å
2) P2_1, 174.3 Å³ per formula unit, energy above the lowest 3.7 kcal/mol; a = 5.755 Å, b = 4.327 Å, c = 14.004 Å, β = 90.8 °
   Bi: 3 to 5 O at 2.07–2.83 Å, 1 F at 2.46–2.78 Å
   O: 3 to 4 Bi at 2.07–2.83 Å
   F: 1 to 3 Bi at 2.46–2.78 Å
3) P2_1, 189.5 Å³ per formula unit, energy above the lowest 0.0 kcal/mol; a = 12.102 Å, b = 5.229 Å, c = 12.105 Å, β = 98.3 °
   Bi: 3 to 6 O at 2.08–2.59 Å, 0 to 3 F at 2.34–2.80 Å
   O: 2 to 4 Bi at 2.08–2.59 Å
   F: 2 to 4 Bi at 2.34–2.80 Å

# Relaxed crystal structures (±3 kJ/mol per atom)

Fe5Bi4O13F
Space group P4_2/mbc (No. 135), 92 atoms in the conventional cell
Cell: a = 8.273 Å, c = 17.987 Å
Fe ×8 at 0.6615 0.6499 0.0000
Fe ×4 at 0.5000 0.0000 0.2500
____________

Another family of compounds which have been studied with powder diffraction methods and their structure has been analysed by using the Rietveld Method are oxides and especially those presenting superconducting properties in collaboration with Pemanent Magnets, Magnetic Recording And Thermoelectrics and Superconducting and Magnetic Oxides Groups and the IR Group of National Hellenic Research Foundation (collaboration with Dr. G. Chrisikos). As an example the two families of compounds RBa2Cu3O7 and [R0.5Pr0.5]Ba2Cu3O7 compounds with R=Y and lanthanides, are presented which have been studied at ambient temperature by means of XRD and infrared-reflectance spectroscopy Physica C 254 (1995) 44-62, doi:10.1016/0921-4534(95)00553-6].The interest for the study of these systems it is based on the fact that the compounds which contain Pr are not superconducting or the Tc transition temperature is reduced. In Pr free compounds, the change of the radius of lanthanides, leaves the puckering of the Cu(2)−O(2,3) sheet unaffected. In the Pr containing compounds, the Pr-O coordination polyhedron is typical of R+3 ions in eight-fold coordination and the observed changes argue against differentiating Pr in terms of valence or hybridization. Instead, a repositioning of Ba within the cuprate block is observed, leading to the flattening of the sheet and the anomalously high frequency of the Ba and Cu(2)−O(2, 3), B1u modes. In R-Pr compounds the c-axis and the interplanar distances related to the position of Ba and O(2, 3) are found to exhibit a sigmoidal dependence on rR. Based on the present study it has been argued that this sigmoidal dependence is related to the two-mode behavior exhibited by several phonon modes of these compounds.

Conserning the study of samples of archaeological origin, a systematic study published in [Palaeogeography, Palaeoclimatology, Palaeoecology 534, άρθρο #109334 (2019), doi:10.1016/j.palaeo.2019.109334] in collaboration with the Department of Historical Geology & Palaeontology, Faculty of Geology & Geoenvironment, of the University of Athens aimed at identifying the nature and origin of “black” bones from Dispilio, based on the hypothesis of a fire-destruction event, indicated by other lines of evidence (micromorphology, palaeobotanical study). The use of fire within a prehistoric settlement is one of the major issues of archaeological research as it proves the presence of man. Concerning the mineralogical content, the XRD analysis give that the main phase in all studied samples is bioapatite but the mineral phases of calcite and quartz are also present. Based on the broad peaks exhibited by our samples in the XRD patterns, as well as the Crystallinity Index (C.I.) values calculated, the bioapatite of our samples seems to be poorly crystalline as the C.I. to take values in the range 0.07-0.16 for the studied samples. The crystal size along the c-axis was estimated through the Rietveld analysis to be around 110 Å, supporting the hypothesis of poor crystallinity and the samples did not exhibit any grouping based on crystallinity. The latter means that the crystallinity of the Dispilio samples has not been significantly affected due to recrystallization and the thermal alteration of bone is known to affect the crystallinity of bioapatite. Burned samples give values for C.I. in the range of 0.2-1.2. The distribution of the studied samples agrees with the calculated crystallinity indices, as the most crystalline of our samples are closest to the fluorinated apatites. It is known that the lower the Vcell and a-axis values are, the larger the crystal size of apatite’s are. Concluding the various analytical techniques employed on mammal and fish bones did not offer any proof that any of the studied material is burnt, based on specific features described in relevant bibliography. Rather, all the observed alterations concerning cracking, histology, color, crystallinity etc. in the samples, could be attributed to diagenesis.

The study of Industrial samples concerns the research on alternative cement clinkers which have been proposed as building materials with improved carbon footprint compared to conventional Portland Cement (PC) whose production is a highly energy-intensive industrial process. In a study [CEMENT AND COCONRETE RESEARCH, 147 (2021)106529), doi:10.1016/j.cemconres.2021.106529] performed in collaboration with the Group Ceramics and Composite materials of INN, the effect of clinkering temperature and duration on the production of low energy Belite Calcium-Sulpho-Aluminate (BCSA) clinkers, targeting a composition belite and ye’elimite at 40 wt. % each was examined . The mineralogy and microstructure of BCSA clinker were studied by XRD/QXRD (Figure-4) and SEM/EDS analysis. The target concentration of belite was achieved at temperatures between 1270 and 1300 oC, while that of ye’elimite was only marginally reached at 1300 and even at 1320 oC. In all clinkering conditions belite was detected in both αH’- and β- polymorphs. The extensive use of bauxite to produce BCSA clinker lead to a Ti - rich raw mix and the formation of perovskite in all clinkers. At low clinkering conditions the presence of Ti and S-ions in belite crystals contributed to the stabilization of belite αH’- polymorph, while at elevated temperatures their partial release from belite crystal favors the stabilization of β - polymorph.

In collaboration with the group Nanotechnology Processes for Solar Energy Conversion and Enviromental Protection of INN the structure, the vibrational and the optical properties of the defect perovskites Cs2SnX6 (X = Cl, Br, I) have been studied [The Journal of Physical Chemistry C 120 (2016) 11777-11785, doi:10.1021/acs.jpcc.6b02175]. A rietveld analysis plot for the Cs2SnCl6 compound is given bellow.

Recently, the Lithium Ferrite oxides are studied in collaboration with the Superconducting and Magnetic Oxides Groups Group, as this materials are used for cathode materials in Li-ion batteries, microwave magnetic applicatiosns etc. In following Figure, a representative rietveld refinement diagram of the disordered LiFe5O8 phase with spinel structure which crystallizes in the space group F d-3 m, is given.

The Smart Lab diffractometer is equipped with the CBO unit which produces parallel beam and this setup is used for X-ray reflectivity measurements and Grazing incidence X-ray diffraction. In the following Figure the XRR measurement and analysis of thin films from SnSe2 and WSe2 which gave a thickness of 3.7 and 4.2 nm respectively, are presented [ACS Appl. Mater Interfaces 8 (2016) 23222-23229 doi:10.1021/acsami.6b02933]. The analysis was performed for the needs of the Graphene and two Dimentional Materials for Nanoelectronics group.

During the last decade, the laboratory has carried out a large number of measurements on samples from industries and analytical chemical laboratories. The main colaborations based on contracts are with the quality control and R&D departments of PHARMATEN Pharmaceutical Industry A.B.E.E. and PHARMATHEN INTERNATIONAL S.A. as well as with BIC Violex ABEE. The income from the services provided are used to maintain facilities, to pay staff, and purchase equipment and programs.